Telephone Answering Service

How Much Do You Pay Your Entry-Level Staff?

It’s Time to Take a Counterintuitive Look at Hourly Pay

By Peter Lyle DeHaan, PhD

The biggest expense for telephone answering service is payroll. You know that. You strive to hold down payroll costs to control expenses and stay in business, hopefully, to turn a profit. Scheduling too many people to answer phone calls drives payroll costs up. Paying too much per hour also drives payroll costs up. This is bad. Left unchecked, runaway payroll costs is the quickest way for an answering service to fail.

Author Peter Lyle DeHaan

Or is it? What if we challenge conventional wisdom and dare to consider paying new hires a higher hourly rate?

Will Higher Pay Increase Retention?

I’ve never met anyone at an answering service who felt they earned too much. Most employees, especially entry-level operators, complain they’re not being paid enough. I get this—from both the employee and the employer standpoint.

Employees leave an answering service for various reasons. Sometimes they quit and exit the workforce, but usually, they leave for a new position—often one with better pay. And often it’s the best employees—the most employable ones—who leave first. Will paying a bit more encourage them to stay a bit longer?

Will Higher Pay Reduce Other Costs?

Assuming that by paying telephone operators a bit more will increase your retention rates, consider the ramifications of this. If employees stay longer, that means you need to hire fewer replacements. This means hiring costs will go down. Even more significantly, training costs will decrease. You won’t have to pay as many new hires for their training; you’ll also save on the cost of the trainer.

Will Higher Pay Improve Customer Service?

When you pay an entry-level rate, you get entry-level work. This reflects the level of service your staff provides to your clients. New employees are also the ones who make the most errors. If you pay new employees more, will you get a higher level of work from them? Maybe. Keep reading.

Will Higher Pay Reduce Management Hassles?

Is there a correlation between the level of pay and job commitment? People who arrive late, quit without notice, cause conflicts with coworkers, and trigger a myriad of other issues take up management bandwidth to deal with. If paying staff a bit more will reduce a bit of these headache, is it worth it?

Will Higher Pay Result in a Higher Caliber Employee?

The fundamental question is, will a higher pay rate result in higher caliber employees? That’s largely up to you. Seriously. If you offer to pay more but don’t change your hiring process or expect more from new hires, you won’t realize many benefits by paying a higher hourly rate.

However, if you tighten your screening procedures, raise your hiring requirements, and increase your employee standards along with the hourly rate, you can expect to get a higher caliber employee. When you do this, you’ll be able to shift money from your hiring and training budget into your operations payroll budget. This could even have a net positive effect on your bottom line.

Increasing your starting pay to realize these benefits is a high-risk, high-reward proposition and shouldn’t be entered into without careful thought and preparation. However, when done wisely, the result could positively impact every aspect of your answering service.

Learn more in Peter Lyle DeHaan’s book, How to Start a Telephone Answering Service.

Peter Lyle DeHaan, PhD, is the publisher and editor-in-chief of TAS Trader, covering the telephone answering service industry. Check out his books How to Start a Telephone Answering Service and Sticky Customer Service.

By Peter Lyle DeHaan

Author Peter Lyle DeHaan, PhD, publishes books about business, customer service, the call center industry, and business and writing.

== Task ==
How many lines below contain "H-H"?

== Data ==
Computed reaction enthalpies from bond strengths (gas phase, 298.15 K, bond dissociation enthalpies in kJ/mol, from a machine-learned potential, ±2 kJ/mol)

C=CC1COCC1C#N + [H][H] (hydrogen) → C=C (ethylene) + N#CC1CCOC1: ΔH -25 kJ/mol
  broken: C-C in C=CC1COCC1C#N 417, H-H in [H][H] (hydrogen) 435
  formed: C-H in C=C (ethylene) 462, C-H in N#CC1CCOC1 415

== Answer ==
1